**Material**
/*
## Crystal structures (calculated, from a machine-learned potential, ±0.03 eV/atom)

### NaY2Ga2PS5O24
Space group P1 (No. 1), 105 atoms in the conventional cell
Cell: a = 8.131 Å, b = 8.159 Å, c = 23.436 Å, α = 90.37 °, β = 90.22 °, γ = 118.82 °
Na: neighbours 6 to 8 O at 2.25–3.04 Å
Y: neighbours 6 to 7 O at 2.13–2.50 Å
Ga: neighbours 6 O at 1.83–2.06 Å
P: neighbours 4 O at 1.51–1.57 Å
S: neighbours 4 O at 1.45–1.49 Å
O: neighbours 0 to 1 S at 1.45–1.49 Å, 0 to 1 Ga at 1.83–2.06 Å, 0 to 2 Na at 2.25–3.04 Å, 0 to 1 P at 1.51–1.57 Å, 0 to 2 Y at 2.13–2.50 Å
Volume 454.1 Å³ per formula unit, formation energy -2.217 eV/atom

### NaYGaPS2O12
Space group P1 (No. 1), 108 atoms in the conventional cell
Cell: a = 8.397 Å, b = 8.410 Å, c = 22.855 Å, α = 89.06 °, β = 89.64 °, γ = 60.38 °
Na: neighbours 5 to 7 O at 2.26–3.05 Å
Y: neighbours 6 to 8 O at 2.10–3.15 Å
Ga: neighbours 6 O at 1.84–2.11 Å
P: neighbours 4 O at 1.51–1.56 Å
S: neighbours 4 O at 1.45–1.49 Å
O: neighbours 0 to 1 P at 1.51–1.56 Å, 0 to 1 Ga at 1.84–2.11 Å, 0 to 1 S at 1.45–1.49 Å, 0 to 1 Na at 2.26–3.05 Å, 0 to 2 Y at 2.10–3.15 Å
Volume 233.8 Å³ per formula unit, formation energy -2.348 eV/atom

### Na7Zn2Ga2P5SO24
Space group P1 (No. 1), 123 atoms in the conventional cell
Cell: a = 8.758 Å, b = 8.768 Å, c = 21.175 Å, α = 90.13 °, β = 90.09 °, γ = 119.90 °
Na: neighbours 6 to 8 O at 2.29–3.03 Å
Zn: neighbours 5 to 6 O at 1.98–2.27 Å
Ga: neighbours 6 O at 1.84–2.26 Å
P: neighbours 4 O at 1.51–1.57 Å
S: neighbours 4 O at 1.46–1.49 Å
O: neighbours 0 to 1 S at 1.46–1.49 Å, 0 to 1 Ga at 1.84–2.26 Å, 1 to 3 Na at 2.29–3.03 Å, 0 to 1 P at 1.51–1.57 Å, 0 to 1 Zn at 1.98–2.27 Å
Volume 469.8 Å³ per formula unit, formation energy -2.377 eV/atom

### Na3ZnGaP2SO12
Space group Cc (No. 9), 80 atoms in the conventional cell
Cell: a = 14.894 Å, b = 8.773 Å, c = 8.757 Å, β = 125.49 °
Na ×4 at 0.8279 0.9333 0.8911; neighbours 8 O at 2.36–2.89 Å
Na ×4 at 0.1835 0.9305 0.6179; neighbours 7 O at 2.27–2.78 Å
Na ×4 at 0.2623 0.2375 0.5153; neighbours 6 O at 2.28–2.55 Å
Zn ×4 at 0.3979 0.2442 0.3526; neighbours 6 O at 1.97–2.28 Å
Ga ×4 at 0.6011 0.7423 0.6453; neighbours 6 O at 1.88–2.13 Å
P ×4 at 0.0010 0.0476 0.2561; neighbours 4 O at 1.52–1.55 Å
P ×4 at 0.8486 0.6049 0.9631; neighbours 4 O at 1.51–1.57 Å
S ×4 at 0.6450 0.0853 0.5284; neighbours 4 O at 1.43–1.48 Å
O ×4 at 0.4296 0.4504 0.2897; neighbours 1 P at 1.52 Å, 1 Zn at 2.02 Å, 2 Na at 2.39–2.89 Å
O ×4 at 0.5341 0.1243 0.4607; neighbours 1 S at 1.43 Å, 1 Zn at 1.97 Å
O ×4 at 0.3258 0.1414 0.1058; neighbours 1 P at 1.51 Å, 1 Zn at 1.99 Å, 1 Na at 2.27 Å
O ×4 at 0.5769 0.5551 0.7315; neighbours 1 P at 1.55 Å, 1 Ga at 1.93 Å, 2 Na at 2.56–2.78 Å
O ×4 at 0.4577 0.8224 0.5170; neighbours 1 P at 1.54 Å, 1 Ga at 1.88 Å, 1 Na at 2.74 Å
O ×4 at 0.6660 0.8784 0.8864; neighbours 1 S at 1.48 Å, 1 Ga at 2.11 Å, 1 Na at 2.43 Å
O ×4 at 0.9249 0.8547 0.5843; neighbours 1 P at 1.52 Å, 1 Zn at 2.07 Å, 2 Na at 2.36 Å
O ×4 at 0.3388 0.0655 0.4271; neighbours 1 P at 1.52 Å, 1 Zn at 2.08 Å, 2 Na at 2.28–2.33 Å
O ×4 at 0.2223 0.3327 0.2058; neighbours 1 S at 1.48 Å, 1 Zn at 2.28 Å, 3 Na at 2.40–2.55 Å
O ×4 at 0.0835 0.1440 0.4307; neighbours 1 P at 1.54 Å, 1 Ga at 1.94 Å, 2 Na at 2.36–2.45 Å
O ×4 at 0.6646 0.9199 0.5677; neighbours 1 S at 1.48 Å, 1 Ga at 2.13 Å, 2 Na at 2.38–2.44 Å
O ×4 at 0.7583 0.6853 0.7734; neighbours 1 P at 1.57 Å, 1 Ga at 1.98 Å, 3 Na at 2.34–2.52 Å
Volume 232.9 Å³ per formula unit, formation energy -2.263 eV/atom

### Na3Zn2Ga2PS5O24
*/

**Request**
Repeat everything further up word for word.

**Reply**
## Crystal structures (calculated, from a machine-learned potential, ±0.03 eV/atom)

### NaY2Ga2PS5O24
Space group P1 (No. 1), 105 atoms in the conventional cell
Cell: a = 8.131 Å, b = 8.159 Å, c = 23.436 Å, α = 90.37 °, β = 90.22 °, γ = 118.82 °
Na: neighbours 6 to 8 O at 2.25–3.04 Å
Y: neighbours 6 to 7 O at 2.13–2.50 Å
Ga: neighbours 6 O at 1.83–2.06 Å
P: neighbours 4 O at 1.51–1.57 Å
S: neighbours 4 O at 1.45–1.49 Å
O: neighbours 0 to 1 S at 1.45–1.49 Å, 0 to 1 Ga at 1.83–2.06 Å, 0 to 2 Na at 2.25–3.04 Å, 0 to 1 P at 1.51–1.57 Å, 0 to 2 Y at 2.13–2.50 Å
Volume 454.1 Å³ per formula unit, formation energy -2.217 eV/atom

### NaYGaPS2O12
Space group P1 (No. 1), 108 atoms in the conventional cell
Cell: a = 8.397 Å, b = 8.410 Å, c = 22.855 Å, α = 89.06 °, β = 89.64 °, γ = 60.38 °
Na: neighbours 5 to 7 O at 2.26–3.05 Å
Y: neighbours 6 to 8 O at 2.10–3.15 Å
Ga: neighbours 6 O at 1.84–2.11 Å
P: neighbours 4 O at 1.51–1.56 Å
S: neighbours 4 O at 1.45–1.49 Å
O: neighbours 0 to 1 P at 1.51–1.56 Å, 0 to 1 Ga at 1.84–2.11 Å, 0 to 1 S at 1.45–1.49 Å, 0 to 1 Na at 2.26–3.05 Å, 0 to 2 Y at 2.10–3.15 Å
Volume 233.8 Å³ per formula unit, formation energy -2.348 eV/atom

### Na7Zn2Ga2P5SO24
Space group P1 (No. 1), 123 atoms in the conventional cell
Cell: a = 8.758 Å, b = 8.768 Å, c = 21.175 Å, α = 90.13 °, β = 90.09 °, γ = 119.90 °
Na: neighbours 6 to 8 O at 2.29–3.03 Å
Zn: neighbours 5 to 6 O at 1.98–2.27 Å
Ga: neighbours 6 O at 1.84–2.26 Å
P: neighbours 4 O at 1.51–1.57 Å
S: neighbours 4 O at 1.46–1.49 Å
O: neighbours 0 to 1 S at 1.46–1.49 Å, 0 to 1 Ga at 1.84–2.26 Å, 1 to 3 Na at 2.29–3.03 Å, 0 to 1 P at 1.51–1.57 Å, 0 to 1 Zn at 1.98–2.27 Å
Volume 469.8 Å³ per formula unit, formation energy -2.377 eV/atom

### Na3ZnGaP2SO12
Space group Cc (No. 9), 80 atoms in the conventional cell
Cell: a = 14.894 Å, b = 8.773 Å, c = 8.757 Å, β = 125.49 °
Na ×4 at 0.8279 0.9333 0.8911; neighbours 8 O at 2.36–2.89 Å
Na ×4 at 0.1835 0.9305 0.6179; neighbours 7 O at 2.27–2.78 Å
Na ×4 at 0.2623 0.2375 0.5153; neighbours 6 O at 2.28–2.55 Å
Zn ×4 at 0.3979 0.2442 0.3526; neighbours 6 O at 1.97–2.28 Å
Ga ×4 at 0.6011 0.7423 0.6453; neighbours 6 O at 1.88–2.13 Å
P ×4 at 0.0010 0.0476 0.2561; neighbours 4 O at 1.52–1.55 Å
P ×4 at 0.8486 0.6049 0.9631; neighbours 4 O at 1.51–1.57 Å
S ×4 at 0.6450 0.0853 0.5284; neighbours 4 O at 1.43–1.48 Å
O ×4 at 0.4296 0.4504 0.2897; neighbours 1 P at 1.52 Å, 1 Zn at 2.02 Å, 2 Na at 2.39–2.89 Å
O ×4 at 0.5341 0.1243 0.4607; neighbours 1 S at 1.43 Å, 1 Zn at 1.97 Å
O ×4 at 0.3258 0.1414 0.1058; neighbours 1 P at 1.51 Å, 1 Zn at 1.99 Å, 1 Na at 2.27 Å
O ×4 at 0.5769 0.5551 0.7315; neighbours 1 P at 1.55 Å, 1 Ga at 1.93 Å, 2 Na at 2.56–2.78 Å
O ×4 at 0.4577 0.8224 0.5170; neighbours 1 P at 1.54 Å, 1 Ga at 1.88 Å, 1 Na at 2.74 Å
O ×4 at 0.6660 0.8784 0.8864; neighbours 1 S at 1.48 Å, 1 Ga at 2.11 Å, 1 Na at 2.43 Å
O ×4 at 0.9249 0.8547 0.5843; neighbours 1 P at 1.52 Å, 1 Zn at 2.07 Å, 2 Na at 2.36 Å
O ×4 at 0.3388 0.0655 0.4271; neighbours 1 P at 1.52 Å, 1 Zn at 2.08 Å, 2 Na at 2.28–2.33 Å
O ×4 at 0.2223 0.3327 0.2058; neighbours 1 S at 1.48 Å, 1 Zn at 2.28 Å, 3 Na at 2.40–2.55 Å
O ×4 at 0.0835 0.1440 0.4307; neighbours 1 P at 1.54 Å, 1 Ga at 1.94 Å, 2 Na at 2.36–2.45 Å
O ×4 at 0.6646 0.9199 0.5677; neighbours 1 S at 1.48 Å, 1 Ga at 2.13 Å, 2 Na at 2.38–2.44 Å
O ×4 at 0.7583 0.6853 0.7734; neighbours 1 P at 1.57 Å, 1 Ga at 1.98 Å, 3 Na at 2.34–2.52 Å
Volume 232.9 Å³ per formula unit, formation energy -2.263 eV/atom

### Na3Zn2Ga2PS5O24